Kamran’s adventure to Africa continues!

Last year, Kamran embarked on a cycling journey through the Middle East, dreaming of eventually reaching Africa. He managed to cycle from Oman to Jeddah, but his journey was interrupted by the war in Sudan, prompting his return to his homeland Pakistan.
With renewed determination, Kamran and his Santos are now back on the road to continue chasing his dream of cycling Africa. He has touched down in Ethiopia, the starting point of his African odyssey. Wondering what keeps moving him? Seven answers-from-the-heart!
Kamran Ali Santos Travelmaster 3+
Why are you so keen on continuing this adventure?
Africa has always held a special place in my heart, with a decade of reading books and anticipation building up to this moment. I cannot wait to immerse myself in the rich tapestry of African culture, exploring its heritage, and traversing its wild landscapes.
What makes bicycle travel unique?
On a bicycle, you are not only touching touristic hotspots but also everything in between. The slow pace helps you reflect upon every encounter on the road. You feel the wind, experience the gradient and surface of the road and have an unobstructed view from the saddle while fully exposed to the elements of nature. You have to earn every mile. Every section of the road is either pain or joy, and you will remember it forever. You travel at a speed where you can wave at people and respond to their greetings. Since you cannot cover very long distances in a day, you often have to find food, water and a safe place to sleep in between cities. Thus, you have to approach strangers. This allows you to experience their way of life and collect stories and lessons.
How long are you planning to stay away?
Maybe a year or two? I don’t really know yet. My itinerary is as flexible as the open road itself. The goal is to escape the materialistic and ego-driven world we inhabit; to embrace the unknown. I'd rather endure the challenges of the road and feel lost in the vastness, than navigate the familiar.
What will make this trip truly special?
Those never-ending climbs, the stories shared by strangers, and the long hours looking at the vast horizons—these are the experiences I yearn for—the moments I'm ready to live and die for. I want to travel so far that the outside world fades into silence, even my own thoughts. I just want to feel and be in the moment. I believe that all the suffering on the road will help me discover my true self.
Pasted in at this point: numbers from a calculation
# Relaxed crystal structure (computed, ±0.03 eV/atom)

KPtN2O5
Space group P2_1/c (No. 14), 36 atoms in the conventional cell
Cell: a = 5.160 Å, b = 15.408 Å, c = 7.918 Å, β = 120.92 °
K ×4 at 0.5852 0.6608 0.5421
Pt ×4 at 0.8756 0.9732 0.6249
N ×4 at 0.2337 0.5367 0.6971
N ×4 at 0.7816 0.8555 0.6896
O ×4 at 0.9874 0.8011 0.7520
O ×4 at 0.9665 0.5760 0.9326
O ×4 at 0.6431 0.9995 0.8817
O ×4 at 0.5307 0.8351 0.6604
O ×4 at 0.1848 0.6156 0.6734
Volume 135.0 Å³ per formula unit, formation energy −0.516 eV/atom

* * *

Relaxed crystal structure (calculated, from a machine-learned potential, ±0.03 eV per atom)

### MgPrS3
Space group P-1 (No. 2), 10 atoms in the conventional cell
Cell: a = 6.025 Å, b = 6.611 Å, c = 7.513 Å, α = 115.38 °, β = 101.45 °, γ = 103.95 °
Pr ×2; neighbours 7 S at 2.74–3.07 Å
Mg ×2; neighbours 5 S at 2.44–2.60 Å
S ×2; neighbours 2 Mg at 2.48–2.60 Å, 2 Pr at 2.89–2.92 Å
S ×2; neighbours 1 Mg at 2.51 Å, 3 Pr at 2.90–3.07 Å
S ×2; neighbours 2 Mg at 2.44–2.47 Å, 2 Pr at 2.74–2.82 Å
Volume 123.2 Å³ per formula unit, formation energy −7.63 eV per formula unit

* * *

Relaxed crystal structures (calculated, machine-learned potential, ±0.7 kcal/mol per atom)

### Ca3CoRhO6
Space group R-3c (No. 167), 66 atoms in the conventional cell
Cell: a = 9.127 Å, c = 10.650 Å
Ca ×18 at 0.0353 0.7020 0.5833; neighbours 8 O at 2.31–2.57 Å
Co ×6 at 0.0000 0.0000 0.2500; neighbours 6 O at 2.09 Å
Rh ×6 at 0.0000 0.0000 0.5000; neighbours 6 O at 2.00 Å
O ×36 at 0.1571 0.1803 0.3817; neighbours 1 Rh at 2.00 Å, 1 Co at 2.09 Å, 4 Ca at 2.31–2.57 Å
Volume 128.1 Å³ per formula unit, formation energy -576 kcal/mol
Same arrangement of atoms: Sr3NiPbO6, Ca3ZnMnO6, Sr3DyRhO6, LiCa3RuO6

---

### Ca3CoRhO6
Space group C2/c (No. 15), 44 atoms in the conventional cell
Cell: a = 8.825 Å, b = 9.119 Å, c = 6.380 Å, β = 92.92 °
Ca ×8 at 0.1811 0.9359 0.3830; neighbours 8 O at 2.29–2.63 Å
Ca ×4 at 0.5000 0.8790 0.7500; neighbours 8 O at 2.32–2.56 Å
Co ×4 at 0.0000 0.7439 0.7500; neighbours 6 O at 2.06–2.17 Å
Rh ×4 at 0.2500 0.7500 0.0000; neighbours 6 O at 1.99 Å
O ×8 at 0.2181 0.8154 0.7023; neighbours 1 Rh at 2.00 Å, 1 Co at 2.07 Å, 4 Ca at 2.32–2.57 Å
O ×8 at 0.1193 0.5801 0.9085; neighbours 1 Rh at 2.00 Å, 1 Co at 2.06 Å, 4 Ca at 2.32–2.63 Å
O ×8 at 0.0558 0.8536 0.0451; neighbours 1 Rh at 1.99 Å, 1 Co at 2.17 Å, 4 Ca at 2.29–2.55 Å
Volume 128.2 Å³ per formula unit, formation energy -577 kcal/mol
Why have you chosen this specific route?
My route will trace back to the origins of humanity, where our species ventured out to populate the globe. I want to experience a moment of silence at that point. Above all, I'm curious about the beliefs of the people I'll meet along the way – discovering what unites and divides us on a fundamental human level.
Why do you carry so much photography gear on your bicycle?
Photography plays a significant role in my bicycle travels. It gives me the motivation to go out and listen to the stories of strangers. It helps me find out what divides and unites people across borders and forms a larger picture of the world. For me, traveling is not only about seeing cool places. It is also about meeting new people. There is an Indian proverb, “learn all the time, teach all the time!” Through travel, I learn about the world. Through photography, I share what I have learned.
Your first thoughts when pedalling in Addis Abeba?
I don’t know how this journey will pan out or how long it will take, but one thing is for sure: as soon as I am on the bicycle and once I get out of the metropolitan chaos and have the horizon in sight, I will talk to my bicycle, I will wave at people, I will smile at the sky, and I will sing for the wind. Africa, here I come—ready to surrender myself to the road, just pure love of cycling and a burning desire to be one step closer to the essence of my being!